If psychologists want to be taken seriously, and want psychology to be called “a science”, they need to elect a director who knows what science is.
+++
Calculated conformers (gas phase, atoms numbered as in the SMILES, hydrogens last, ±0.4 kJ/mol)

CN([C@H]1CO[C@](Cl)(C#N)C1)[C@H](OB(O)O)c1cn[nH]c1:

conformer: shape | ΔE (kJ/mol)
- 1: C1-N2-C3-C4 -52°; C1-N2-C11-O12 63°; N2-C11-O12-B13 111°; C11-O12-B13-O14 180°; O12-B13-O14-H30 0° | 0.00
- 2: C1-N2-C3-C4 -74°; C1-N2-C11-O12 -73°; N2-C11-O12-B13 108°; C11-O12-B13-O14 -179°; O12-B13-O14-H30 180° | 10.79
- 3: C1-N2-C3-C4 -52°; C1-N2-C11-O12 68°; N2-C11-O12-B13 158°; C11-O12-B13-O14 -165°; O12-B13-O14-H30 -177° | 11.25
- 4: C1-N2-C3-C4 57°; C1-N2-C11-O12 56°; N2-C11-O12-B13 108°; C11-O12-B13-O14 179°; O12-B13-O14-H30 179° | 12.88
- 5: C1-N2-C3-C4 -159°; C1-N2-C11-O12 71°; N2-C11-O12-B13 79°; C11-O12-B13-O14 11°; O12-B13-O14-H30 -180° | 16.15

CN([C@H]1CO[C@@](Cl)(C#N)C1)[C@H](OB(O)O)c1cn[nH]c1:

- 1: C1-N2-C3-C4 58°; C1-N2-C11-O12 -163°; N2-C11-O12-B13 59°; C11-O12-B13-O14 164°; O12-B13-O14-H30 -6°; hydrogen bond O15-H···N2 1.97 Å | 0.00
- 2: C1-N2-C3-C4 61°; C1-N2-C11-O12 57°; N2-C11-O12-B13 115°; C11-O12-B13-O14 178°; O12-B13-O14-H30 178° | 0.91
- 3: C1-N2-C3-C4 -45°; C1-N2-C11-O12 66°; N2-C11-O12-B13 161°; C11-O12-B13-O14 13°; O12-B13-O14-H30 14° | 1.95
- 4: C1-N2-C3-C4 65°; C1-N2-C11-O12 63°; N2-C11-O12-B13 161°; C11-O12-B13-O14 -167°; O12-B13-O14-H30 3° | 6.66
- 5: C1-N2-C3-C4 -43°; C1-N2-C11-O12 -162°; N2-C11-O12-B13 80°; C11-O12-B13-O14 -170°; O12-B13-O14-H30 -177° | 10.22

CN([C@H]1CO[C@@](Cl)(C#N)C1)[C@@H](OB(O)O)c1cn[nH]c1:

- 1: C1-N2-C3-C4 63°; C1-N2-C11-O12 -64°; N2-C11-O12-B13 -59°; C11-O12-B13-O14 17°; O12-B13-O14-H30 12°; hydrogen bond O14-H···N2 1.95 Å | 0.00
- 2: C1-N2-C3-C4 -172°; C1-N2-C11-O12 -52°; N2-C11-O12-B13 -109°; C11-O12-B13-O14 -179°; O12-B13-O14-H30 -179° | 8.20
- 3: C1-N2-C3-C4 -68°; C1-N2-C11-O12 -61°; N2-C11-O12-B13 -111°; C11-O12-B13-O14 -179°; O12-B13-O14-H30 -179° | 9.30
- 4: C1-N2-C3-C4 -172°; C1-N2-C11-O12 -58°; N2-C11-O12-B13 83°; C11-O12-B13-O14 -162°; O12-B13-O14-H30 -176° | 15.23
- 5: C1-N2-C3-C4 -169°; C1-N2-C11-O12 163°; N2-C11-O12-B13 -82°; C11-O12-B13-O14 -14°; O12-B13-O14-H30 178° | 19.52

C[Si](C)(C)N1CCC[C@H](B(O)O)[C@H]2C[C@@H](C=O)CC[C@H]2C1:

- 1: C1-Si2-N5-C6 -78°; C8-C9-B10-O11 80°; C9-B10-O11-H38 -175°; C9-B10-O12-H39 -4°; C14-C15-C16-O17 2°; C9 on C13 equatorial; C16 on C15 equatorial; C21 on C20 axial | 0.00
- 2: C1-Si2-N5-C6 -180°; C8-C9-B10-O11 -85°; C9-B10-O11-H38 178°; C9-B10-O12-H39 5°; C14-C15-C16-O17 1°; C9 on C13 equatorial; C16 on C15 equatorial; C21 on C20 axial | 7.35
- 3: C1-Si2-N5-C6 162°; C8-C9-B10-O11 81°; C9-B10-O11-H38 5°; C9-B10-O12-H39 -4°; C14-C15-C16-O17 -123°; C9 on C13 equatorial; C16 on C15 equatorial; C21 on C20 axial | 11.56
- 4: C1-Si2-N5-C6 -177°; C8-C9-B10-O11 -94°; C9-B10-O11-H38 178°; C9-B10-O12-H39 -175°; C14-C15-C16-O17 -116°; C9 on C13 equatorial; C16 on C15 equatorial; C21 on C20 axial | 19.84
+++

Executive Director: Professor Lyn Littlefield OAM FAPS
The Climate Study group in Australia published a half page advert in The Australian last week – Psychology and Climate Alarm: how fear and anxiety trump evidence. In reply, Prof Lyn Littlefield, Executive Director of the Australian Psychology Society wrote a letter to The Australian protesting — claiming that the Climate Study Group are the ones suffering from the confirmation bias they accuse climate scientists of.
“The advertisement, ‘Psychology and the New Climate Storm’ misuses psychology-based arguments to add credibility to myths and misinformation about climate change. In doing so, the authors illustrate aptly the very error bias (confirmation bias) they are erroneously attributing to the climate science community.”
It’s the “the pot calling the kettle black”, exclaims Littlefield. But since her arguments are entirely fallacies, this is the kettle calling the pot calling the kettle black. The Climate Study Group mentioned many scientific observations, and in reply Lyn Littlefield can’t find an error in any of them, she can only cite “the consensus”. So instead of using a thermometer to measure the temperature, she wants to use keyword studies in abstracts of publications, and pronouncements of sub-committees of scientific associations. Hey, it’s not like consensuses have been wrong before, or grants committees, journal editors, and scientists could possibly have any personal motivations, training deficits, or biases, right? But who would expect a psychologist to spot those…
Littlefield seems to think that scientists are robots. She talks of “vested interests” of the skeptics, but is blind to the 3500:1 ratio of funding for climate “belief”. Then she accuses skeptics of cherry picking and bias. It’s projection, projection all the way down.
The world cooled for 37 years while CO2 rose. Does that matter? No, says Lyn, the Royal Society was founded in 1662. Welcome to a conversation with a blind believer. Seriously, the good scientific psychologists need to speak up lest the fawning confused believers in their profession stay glued to the public mouth-piece. (Lucky Jose Duarte has spoken, and Littlefield should read his blog. Where are the other good psychs?)
Littlefield wants to talk “fallacies”, so let’s take her “jumping to conclusions” fallacy and raise it. Those who jump to assume long reports from human committees are “facts” are falling for the fallacy known as “argument from authority”. Real scientists look at the data — which is exactly what the Climate Study Group did.
The danger of believing press releases — there is a reason “argument from authority” is a fallacy
Littlefield seems to think that if an association issues a statement it’s an accurate reflection of the members, but these societies almost never survey their members. Those of us who understand the psychology of groups know that most associations speak on behalf of the six most motivated volunteers who signed up for the sub-committee on Climate Thingys. (You’d think, maybe, a psychologist might know that?) It’s just another reason the scientific method does not include “opinions of associations”. We have almost no evidence of what the members opinions are because no one asked them, and it wouldn’t matter anyway because it’s not evidence about the climate. (Perhaps we should start a new society to supplant the Royal Society for people like Littlefield — maybe the Royal Gossip or the Royal Opinion?)
Lucky Professor Littlefield, director of The Australian Psychology Society, does not assess surveys for a living, eh?
Surveys show there is no consensus among scientists
+++
## Deprotonation enthalpies, calculated (isolated molecules, 298.15 K, ±3 kJ/mol)

### CC(C)(C)c1c(C#N)cccc1C=NO

| ion formed | atom | deprotonation enthalpy (kJ/mol) |
| --- | --- | --- |
| CC(C)(C)c1c(C#N)cccc1C=N[O-] | O | 1442.4 |

### CC(C)(C)c1c(C(=O)NC2CCCCN2)ccc2c1CCCC2

| ion formed | atom | deprotonation enthalpy (kJ/mol) |
| --- | --- | --- |
| CC(C)(C)c1c(C(=O)[N-]C2CCCCN2)ccc2c1CCCC2 | N | 1471.6 |
| CC(C)(C)c1c(C(=O)NC2CCCC[N-]2)ccc2c1CCCC2 | N | 1567.5 |

### CC(C)(C)c1c(C=NO)cnnc1S(N)(=O)=O

| ion formed | atom | deprotonation enthalpy (kJ/mol) |
| --- | --- | --- |
| CC(C)(C)c1c(C=N[O-])cnnc1S(N)(=O)=O | O | 1388.1 |
| CC(C)(C)c1c(C=NO)cnnc1S([NH-])(=O)=O | N | 1411.5 |

### CC(C)(C)c1c(OC(F)F)ccc(C=NO)c1Br

| ion formed | atom | deprotonation enthalpy (kJ/mol) |
| --- | --- | --- |
| CC(C)(C)c1c(OC(F)F)ccc(C=N[O-])c1Br | O | 1442.3 |

### CC(C)(C)c1c[nH]c(C(=O)CNO)n1

| ion formed | atom | deprotonation enthalpy (kJ/mol) |
| --- | --- | --- |
| CC(C)(C)c1c[n-]c(C(=O)CNO)n1 | N | 1399.0 |
| CC(C)(C)c1c[nH]c(C(=O)[CH-]NO)n1 | C | 1448.8 |

### CC(C)(C)c1c[nH]c(OC2CCC(Br)CN2CN)n1

| ion formed | atom | deprotonation enthalpy (kJ/mol) |
| --- | --- | --- |
| CC(C)(C)c1c[n-]c(OC2CCC(Br)CN2CN)n1 | N | 1424.2 |
| CC(C)(C)c1c[nH]c(OC2CCC(Br)CN2C[NH-])n1 | N | 1575.9 |

### CC(C)(C)c1c[nH]nn1

| ion formed | atom | deprotonation enthalpy (kJ/mol) |
| --- | --- | --- |
| CC(C)(C)c1c[n-]nn1 | N | 1430.6 |
+++
The text goes on here.
For the record if Littlefield did some (any) research before writing to newspapers, she’d know there are a few surveys of scientists but they pretty much all have devastating news for naive fans of a “consensus”. Empirical data shows only 36 percent of geoscientists and engineers believe that humans are creating a global warming crisis, that 52% of meteorologists think natural causes are more important and only 43% of climate scientists (fergoodnesssake) agree with the biblical certainty expressed in the IPCC. Clearly skeptics outnumber believers, but as a scientist, I’d never use that to defend my views. It all comes back to real evidence instead — observations from stuff like satellites, sediments, ice cores and boreholes.
Define “climate science denial” — is that where psychologists deny the empirical evidence?
Littlefield understands that the work “empirical” is a good word to use to sound scientific. If only she knew about empirical climate data, instead of empirical data of online-anonymous-surveys. One sort of data matters:
There is a growing body of empirical research into the psychology of climate science denial, and a number of these characteristics are on display in the Climate Study Group’s advertisement.
The Climate Study Group can back up their statements with empirical data, which unequivocally shows that the models are wrong, the hot spot didn’t appear (even according to the IPCC), the surface stopped warming when it shouldn’t have, and the warming started long before it was supposed too (1680 versus 1900). Logically the “climate science deniers” are the ones who think 28 million weather balloons don’t matter, but ten anonymous responses in a survey of unskeptical sites do.
A real discussion we need to have is about the pathetic state of psychology
Are the successful scientists and corporate directors misusing psychology, or is it the psychologists misusing psychology?
There are questions the Australian Psychology Society really need to answer. “Climate denier” is an abusive form of namecalling; does it have a place in university psychology? It defies any literal definition; no one denies we have a climate and no one denies the climate changes. There don’t appear to be any people who fit the definition. Even PhD students of psychology (like John Cook) are being encouraged to use it. Does accurate English matter in psychology?
Does Littlefield think it’s OK for psychologists to generate derogatory media headlines based on three anonymous responses? Does she think it’s useful to survey sites that are hostile to skeptics to find out what skeptics think? (Would she survey Jews in order to understand what Palestinians feel?) Is it acceptable to claim that 78,000 skeptics saw a link to a survey on a site run by a co-author that never hosted the link? Does the APS care about truth, or does the ends justify the means?
Pasted in at this point: a data listing
## Proton affinities (calculated, isolated molecules, 298.15 K, ±0.5 kcal/mol)

### CC(C)c1cc(CN)cc(C(=O)O)c1

| ion formed | atom | proton affinity (kcal/mol) |
| --- | --- | --- |
| CC(C)c1cc(C[NH3+])cc(C(=O)O)c1 | N | 220.2 |
| CC(C)c1cc(CN)cc(C(O)=[OH+])c1 | O | 205.0 |

### CC(=O)c1cncc(F)c1

| ion formed | atom | proton affinity (kcal/mol) |
| --- | --- | --- |
| CC(=O)c1c[nH+]cc(F)c1 | N | 213.3 |
| CC(=[OH+])c1cncc(F)c1 | O | 195.0 |

### CN(C)CC(=O)NO

| ion formed | atom | proton affinity (kcal/mol) |
| --- | --- | --- |
| C[NH+](C)CC(=O)NO | N | 226.3 |

### NC(C(=O)OCBr)[N+](=O)[O-]

| ion formed | atom | proton affinity (kcal/mol) |
| --- | --- | --- |
| [NH3+]C(C(=O)OCBr)[N+](=O)[O-] | N | 196.8 |
| NC(C(=[OH+])OCBr)[N+](=O)[O-] | O | 187.3 |

### c1cnc2c(c1)CCCN2

| ion formed | atom | proton affinity (kcal/mol) |
| --- | --- | --- |
| c1c[nH+]c2c(c1)CCCN2 | N | 233.1 |
| c1cnc2c(c1)CCC[NH2+]2 | N | 218.8 |

### CC(C)OC(=O)CC#N

| ion formed | atom | proton affinity (kcal/mol) |
| --- | --- | --- |
| CC(C)OC(=[OH+])CC#N | O | 192.4 |
| CC(C)OC(=O)CC#[NH+] | N | 190.1 |
| CC(C)[OH+]C(=O)CC#N | O | 175.4 |

### CSCCCCOO

| ion formed | atom | proton affinity (kcal/mol) |
| --- | --- | --- |
| C[SH+]CCCCOO | S | 205.2 |

### Cc1cc(CCO)on1

| ion formed | atom | proton affinity (kcal/mol) |
| --- | --- | --- |
| Cc1cc(CCO)o[nH+]1 | N | 215.8 |
| Cc1cc(CC[OH2+])on1 | O | 194.9 |

### COP(C)(=O)OCB(O)O

| ion formed | atom | proton affinity (kcal/mol) |
| --- | --- | --- |
| COP(C)(=[OH+])OCB(O)O | O | 203.7 |
| COP(C)(=O)OCB(O)[OH2+] | O | 185.2 |
| COP(C)(=O)[OH+]CB(O)O | O | 181.9 |
| C[OH+]P(C)(=O)OCB(O)O | O | 180.3 |

### CCCC(N)CC=O

| ion formed | atom | proton affinity (kcal/mol) |
| --- | --- | --- |
| CCCC([NH3+])CC=O | N | 226.8 |

### CC(=O)NC1CC(C(C)(C)C)C(=O)O1

| ion formed | atom | proton affinity (kcal/mol) |
| --- | --- | --- |
| CC(=[OH+])NC1CC(C(C)(C)C)C(=O)O1 | O | 212.7 |
| CC(=O)NC1CC(C(C)(C)C)C(=[OH+])O1 | O | 211.2 |

-----

Conformers (calculated, isolated molecules, atoms numbered as in the SMILES, hydrogens last, ±0.4 kJ/mol)

**C[C@H]1[C@H](Cl)CCC[C@@]1(/C=N\O)[Si](C)(C)CS(N)(=O)=O**

conformer: shape, energy above the lowest (kJ/mol)
1: C7-C8-C9-N10 175°; C9-N10-O11-H32 178°; C7-C8-Si12-C13 148°; C8-Si12-C15-S16 74°; Si12-C15-S16-N17 -175°; C1 on C2 axial; Cl4 on C3 axial; C9 on C8 axial; Si12 on C8 equatorial, 0.00
2: C7-C8-C9-N10 178°; C9-N10-O11-H32 178°; C7-C8-Si12-C13 -85°; C8-Si12-C15-S16 -149°; Si12-C15-S16-N17 71°; C1 on C2 axial; Cl4 on C3 axial; C9 on C8 axial; Si12 on C8 equatorial, 2.29
3: C7-C8-C9-N10 -178°; C9-N10-O11-H32 176°; C7-C8-Si12-C13 161°; C8-Si12-C15-S16 158°; Si12-C15-S16-N17 168°; C1 on C2 axial; Cl4 on C3 axial; C9 on C8 axial; Si12 on C8 equatorial, 5.11
4: C7-C8-C9-N10 28°; C9-N10-O11-H32 -177°; C7-C8-Si12-C13 169°; C8-Si12-C15-S16 -161°; Si12-C15-S16-N17 76°; C1 on C2 axial; Cl4 on C3 axial; C9 on C8 axial; Si12 on C8 equatorial, 5.57
5: C7-C8-C9-N10 28°; C9-N10-O11-H32 -178°; C7-C8-Si12-C13 162°; C8-Si12-C15-S16 -111°; Si12-C15-S16-N17 51°; C1 on C2 axial; Cl4 on C3 axial; C9 on C8 axial; Si12 on C8 equatorial, 7.20

**CNCCc1ccccc1**

1: C1-N2-C3-C4 176°; N2-C3-C4-C5 -63°; C3-C4-C5-C6 -79°, 0.00
2: C1-N2-C3-C4 178°; N2-C3-C4-C5 178°; C3-C4-C5-C6 -87°, 4.02
3: C1-N2-C3-C4 63°; N2-C3-C4-C5 58°; C3-C4-C5-C6 -104°, 4.13
4: C1-N2-C3-C4 65°; N2-C3-C4-C5 179°; C3-C4-C5-C6 -88°, 7.95
5: C1-N2-C3-C4 -178°; N2-C3-C4-C5 73°; C3-C4-C5-C6 -78°, 8.04

**CCc1ncccc1/C=N\O**
The text goes on here.
These kinds of “climate” psychology studies start from the “consensus” fallacy (despite the empirical evidence that the consensus does not exist) . Do they serve the taxpayer, or is it just a way of improving propaganda in order to bilk the public for more big-government funds?
There’s a unspoken potential vested interest here. Corporates, miners, and skeptics don’t funnel much money on the climate issue to research psychologists because they know how pointless it is. Big-government however seems happy to fund psychologists who use the money to promote their own personal political (big-government) beliefs. Does psychology suffer from its own “confirmation bias”? Aren’t “climate” psychologists just government-funded activists in the Climate Change Scare Machine?
The evidence Littlefield either denies or is ignorant of is that the climate models depend on assumptions about feedbacks that observations have long proven to be false.
The models not only fail on global decadal scales, but on regional, local, short term, [1] [2], polar[3], and upper tropospheric scales[4] [5] too. They fail on humidity[6], rainfall[7], drought [8] and they fail on clouds [9]. The hot spot is missing, the major feedbacks are not amplifying the effect of CO2 as assumed.
–see the scientific references for those.
The consensus that doesn’t exist, depends on models that don’t work. Can anyone spot a problem?
Background info: See more posts about the missing hot spot, find out how models get the core assumptions wrong,